What is overactive bladder?
~~~
Distorted molecules: computed positions (Å) and forces (eV/Å, ±0.009); atoms in the order of the SMILES, hydrogens last

**C1CC([C@@H]2C[C@@H]2[C@H]2CO2)C1**

Energy above the relaxed shape: 0.151 eV

atom x y z Fx Fy Fz
C1 -0.960 -2.682 -0.954 -0.004 0.015 0.043
C2 -1.225 -2.162 0.476 -0.034 0.009 0.002
C3 -0.545 -0.835 0.065 -0.014 -0.018 0.026
C4 0.311 -0.121 1.062 -0.001 -0.001 0.017
C5 -0.227 1.035 1.857 0.014 0.002 -0.010
C6 0.820 1.274 0.797 0.014 -0.001 0.013
C7 0.445 1.984 -0.449 -0.033 -0.001 -0.010
C8 1.236 3.102 -0.957 -0.023 0.010 -0.011
O9 1.325 1.811 -1.568 0.003 -0.004 -0.002
C10 0.139 -1.605 -1.088 -0.358 -1.721 3.139
H11 -0.673 -3.724 -1.072 0.002 -0.016 0.003
H12 -1.802 -2.468 -1.611 0.007 0.001 -0.004
H13 -0.610 -2.691 1.206 0.010 -0.008 0.004
H14 -2.251 -2.124 0.835 -0.007 -0.006 0.008
H15 -1.299 -0.160 -0.347 0.011 -0.008 -0.004
H16 1.014 -0.763 1.579 -0.005 -0.001 0.001
H17 -1.234 1.356 1.629 0.001 -0.001 0.003
H18 0.063 1.144 2.890 -0.008 -0.001 0.001
H19 1.823 1.486 1.141 0.000 -0.001 -0.001
H20 -0.606 1.954 -0.719 0.020 0.001 0.004
H21 2.118 3.407 -0.409 0.018 0.006 0.008
H22 0.767 3.866 -1.565 0.003 -0.009 0.003
H23 0.254 -1.134 -1.962 0.394 1.778 -3.298
H24 1.106 -1.990 -0.761 -0.012 -0.026 0.064

**CO[C@@](O)(CC(C)C)c1ccccc1**

Energy above the relaxed shape: 0.167 eV

atom x y z Fx Fy Fz
C1 -1.538 -2.410 1.633 -0.008 -0.025 -0.017
O2 -1.238 -2.010 0.304 0.026 0.006 -0.009
C3 -0.158 -1.103 0.193 -0.023 -0.051 -0.003
O4 1.009 -1.666 0.745 0.020 -0.005 0.000
C5 -0.029 -0.865 -1.312 -0.006 -0.008 0.012
C6 0.912 0.250 -1.767 -0.006 0.014 -0.012
C7 0.731 0.467 -3.266 -0.027 -0.009 0.005
C8 2.378 -0.026 -1.456 0.001 0.017 0.020
C9 -0.442 0.183 0.945 -0.099 -0.043 -0.079
C10 0.500 0.776 1.779 -0.024 0.030 0.014
C11 0.208 1.976 2.422 -0.014 0.011 -0.006
C12 -1.023 2.592 2.233 0.034 -0.028 0.014
C13 -1.968 2.000 1.400 -0.111 0.018 -0.050
C14 -1.678 0.804 0.760 -1.729 -1.129 -1.516
H15 -0.682 -2.893 2.103 0.002 0.004 0.006
H16 -2.359 -3.117 1.556 0.006 0.003 0.000
H17 -1.848 -1.561 2.242 -0.008 0.017 0.012
H18 1.244 -2.417 0.193 -0.004 0.008 0.000
H19 0.271 -1.816 -1.767 0.000 0.007 0.001
H20 -1.035 -0.653 -1.678 0.009 0.003 -0.002
H21 0.618 1.170 -1.253 0.002 -0.011 -0.009
H22 1.367 1.277 -3.620 0.016 0.015 -0.011
H23 -0.302 0.716 -3.511 0.006 -0.005 0.004
H24 1.000 -0.435 -3.820 0.000 0.004 0.007
H25 2.696 -0.962 -1.921 0.005 -0.014 -0.008
H26 2.562 -0.102 -0.388 0.005 -0.002 -0.005
H27 3.004 0.772 -1.858 -0.001 -0.004 0.000
H28 1.454 0.294 1.929 0.001 -0.012 -0.006
H29 0.945 2.428 3.071 0.008 0.004 0.005
H30 -1.248 3.522 2.736 -0.005 -0.002 -0.012
H31 -2.930 2.471 1.253 0.017 -0.006 0.005
H32 -2.490 0.287 0.059 1.908 1.196 1.641

**O=C(OCc1ccc(F)cc1)OC[C@@H]1CO1**

Energy above the relaxed shape: 0.453 eV

atom x y z Fx Fy Fz
O1 0.068 0.343 1.278 0.706 1.588 0.879
C2 0.006 -0.718 0.756 -0.450 -1.060 -0.370
O3 -1.043 -1.131 0.061 0.259 -1.049 -0.423
C4 -2.080 -0.156 -0.165 0.614 -0.146 0.192
C5 -1.762 0.693 -1.331 0.613 1.654 -1.147
C6 -1.995 0.259 -2.642 -0.037 0.163 0.317
C7 -1.692 1.060 -3.753 -0.100 -0.114 0.632
C8 -1.159 2.308 -3.497 0.875 0.340 -0.250
F9 -0.838 3.088 -4.557 -0.183 -0.106 0.242
C10 -0.817 2.783 -2.218 -1.895 -2.436 -1.602
C11 -1.180 1.988 -1.168 -0.086 -1.292 1.861
O12 0.931 -1.692 0.806 -1.672 -0.297 -1.047
C13 2.091 -1.389 1.481 2.577 0.428 1.054
C14 1.943 -1.480 2.975 -1.878 1.487 -0.015
C15 2.990 -1.913 3.857 1.908 -0.878 -1.447
O16 1.919 -2.771 3.519 -0.245 -1.025 0.245
~~~
Overactive bladder is a compilation of symptoms, mainly urgency and frequency of urination. Meaning you go to the bathroom very frequently, and you can have urgent urination. You can even have leakage and need to wear a pad, and that can happen both day and night.
What causes it?
It's primarily a disease of aging. About 40% of women, as they age, can have signs and symptoms of OAB.
Overactive bladder is a multifactorial condition that can be caused by neurological disorders such as stroke and diabetes. It also increases in prevalence with the hormonal changes of menopause.
About 30% of men can have OAB as well. The biggest thing I see that causes OAB in men is prostate disease.
What are the most common treatments for OAB?
We usually start with behavioral modification — decreasing the amount of bladder irritants, such as caffeine and alcohol, stop drinking liquids a couple of hours before you go to bed, and pelvic floor physical therapy.
There are also two classes of medications for treating OAB. The first one, called anticholinergics, hit a receptor on the bladder to antagonize the release or the action of acetylcholine, which is a neurotransmitter that causes the muscles to squeeze. Those drugs, unfortunately, have a lot of side effects, including dry mouth and constipation.
The other class of medications, beta-3 agonists, relax the bladder by hitting a beta-3 receptor on the bladder. Those drugs are much better tolerated and have very few side effects. About 1% of patients can experience a rise in blood pressure. The problem with those drugs is they're expensive, and many times you have to fail a drug in the other class first. This can be a very frustrating process for patients.
What other treatments are there besides medication?
There are three procedural treatments we can do for OAB. One of them is called posterior tibial nerve stimulation, or PTNS. PTNS is a procedure we do in the office where we take an acupuncture needle, put it into the inner ankle, and electronically stimulate the tibial nerve for about 30 minutes. The tibial nerve has a downstream effect on the bladder. That procedure is once a week for 12 weeks. If you have a positive change in your symptoms, we then want you to do it once a month for a year or two to maintain the effects.
There’s a related device called an eCoin, which is implanted into the inner ankle and provides constant stimulation of that nerve so you don't have to keep coming into the office.
There's also Botox, which is an injection into the bladder wall, and we do that in the office as well. We take a small camera through the urethra, look in the bladder, and then use a needle to do 10 to 20 injections into the back wall of the bladder. That paralyzes the bladder muscle so it's not twitching all the time, making you feel like you need to go to the bathroom. Botox is highly successful in certain people, but it wears off over time, so we have to keep bringing you back.
Finally, there's something called sacral neuromodulation, which is like a pacemaker for the bladder. This is an implant that we put into the pelvis to stimulate a sacral nerve that affects the bladder. I use an X-ray machine to place a flexible metal lead, then we put a battery about the size of a USB port in the fat pad of your bottom. So you have constant stimulation of that nerve. It's a long-term solution, and the batteries last anywhere between 10 and 20 years. The newest version of the technology is also MRI-compatible, which is great, because many patients that need MRIs all the time also have overactive bladder. That was a big problem with the previous version of this implant.
How involved is the procedure to implant the sacral neuromodulation device?
It's really easy. We do a testing phase where we implant two temporary leads onto each side of the pelvis. We do that through a little pin-poke incision, and that stays in for a week. We're looking for at least a 50% improvement in your symptoms, and most people have that. Then we put in the full implant, and we do that in an operating room with twilight anesthesia, just like you have for a colonoscopy. It's all tunneled under the skin, so no one even knows you have it, and people go home the same day.
Are there any other effective treatments for OAB?
I'm a big proponent of hormone therapy. There are a lot of estrogen receptors around the urethra and bladder, so replacing estrogen, either through vaginal estrogen cream or hormone therapy with a patch, pill, or injection can really help. When women become perimenopausal or menopausal, the estrogen levels drop in the body, and those tissues in the pelvis, urethra, bladder, and pelvic muscles really suffer.
When you successfully treat OAB, what sort of difference do see you that make for patients in their quality of life?
It's huge. Patients can go to a movie; they can get out of their home. They don't have to know where a bathroom is every time they go someplace. I have known women who spent all of their Social Security money each month on pads. We give them their life back. They're not embarrassed anymore.